Oops!! Natasha looked at the radiation bracelet she was wearing on her wrist, and shouted at Li Bufan: "Oh no! The nuclear bomb is going to explode! This guy will die with us!!"

Wanda, Hawkeye, Falcon and other avengers, their faces changed drastically at the same time.

At the scene, everyone, I am afraid that only Li Bufan and Deadpool are still calm.

Deadpool shook his head and said, "It's a pity, you all are going to die. Before you die, do you want to tell me what flowers do you like?"

Li Bufan chuckled lightly: "Is it good to go to the grave?"


Deadpool cried, !! As expected, it's my brother, or you know me."

(a data listing from elsewhere)
+++
# Crystal structures of AgC8N4S4Cl (computed, machine-learned potential, ±3 kcal/mol)

1) P1, 335.3 Å³ per formula unit, relative energy 0.0 kcal/mol; a = 4.385 Å, b = 9.340 Å, c = 9.575 Å, α = 61.2 °, β = 80.9 °, γ = 77.8 °
   Ag: 4 N at 2.17–2.44 Å
   C: 0 to 1 N at 1.16 Å, 1 C at 1.39–1.46 Å, 0 to 2 S at 1.71–1.85 Å, 0 to 1 Cl at 1.79 Å
   S: 2 C at 1.71–1.85 Å
   N: 1 C at 1.16 Å, 1 Ag at 2.17–2.44 Å
   Cl: 1 C at 1.79 Å

2) P1, 309.1 Å³ per formula unit, relative energy 48.5 kcal/mol; a = 3.277 Å, b = 7.838 Å, c = 12.595 Å, α = 104.9 °, β = 95.0 °, γ = 95.3 °
   Ag: 2 S at 2.39 Å
   C: 0 to 1 N at 1.16–1.25 Å, 1 to 2 C at 1.29–1.43 Å, 0 to 1 S at 1.52–1.71 Å
   S: 1 C at 1.52–1.71 Å, 0 to 1 Ag at 2.39 Å
   N: 1 C at 1.16–1.25 Å, 0 to 1 Cl at 1.78 Å
   Cl: 1 N at 1.78 Å

---

# Mixtures of solids and their lowest-energy products at 0 K

AgCl + Cu = Ag + CuCl   -0.09 ± 0.06 eV
Ge3N4 + ErN: no products of lower energy found
CaTe + Ag: no products of lower energy found
K2O + Au2O3 = 2 KAuO2   -3.10 ± 0.13 eV

---

# Relaxed crystal structures (±0.03 eV per atom)

### Ag6Mo2ClO7F3
Space group P3m1 (No. 156), 19 atoms in the conventional cell
Cell: a = 7.445 Å, c = 5.890 Å
Ag ×3 at 0.1597 0.8403 0.1927; neighbours 3 O at 2.32–2.45 Å, 2 F at 2.45 Å, 1 Cl at 2.71 Å
Ag ×3 at 0.8282 0.1718 0.7276; neighbours 4 O at 2.34–2.55 Å, 1 Cl at 2.62 Å
Mo ×1 at 0.6667 0.3333 0.2400; neighbours 4 O at 1.77–1.80 Å
Mo ×1 at 0.3333 0.6667 0.6856; neighbours 3 O at 1.76 Å, 3 F at 2.08 Å
Cl ×1 at 0.0000 0.0000 0.4906; neighbours 6 Ag at 2.62–2.71 Å
O ×3 at 0.2100 0.7900 0.8140; neighbours 1 Mo at 1.76 Å, 3 Ag at 2.32–2.55 Å
O ×3 at 0.7936 0.2064 0.1263; neighbours 1 Mo at 1.77 Å, 3 Ag at 2.39–2.45 Å
O ×1 at 0.6667 0.3333 0.5452; neighbours 1 Mo at 1.80 Å, 3 Ag at 2.34 Å
F ×3 at 0.1014 0.5507 0.4392; neighbours 1 Mo at 2.08 Å, 2 Ag at 2.45 Å
Volume 282.7 Å³ per formula unit, formation energy -25.21 eV per formula unit

### AgPb2Cl3OF
Space group P1 (No. 1), 32 atoms in the conventional cell
Cell: a = 9.760 Å, b = 9.866 Å, c = 9.871 Å, α = 117.83 °, β = 118.58 °, γ = 92.44 °
Ag ×1 at 0.9998 0.4898 0.7435; neighbours 6 Cl at 2.48–2.94 Å
Ag ×1 at 0.4978 0.0130 0.2447; neighbours 6 Cl at 2.53–3.07 Å
Ag ×1 at 0.5018 0.4973 0.7529; neighbours 6 Cl at 2.36–3.00 Å
Ag ×1 at 0.4979 0.5108 0.2478; neighbours 6 Cl at 2.52–2.97 Å
Pb ×1 at 0.8789 0.6461 0.2880; neighbours 1 O at 2.26 Å, 2 F at 2.47 Å, 4 Cl at 2.79–3.52 Å
Pb ×1 at 0.1399 0.1273 0.6858; neighbours 1 O at 2.31 Å, 2 F at 2.33–2.39 Å, 4 Cl at 3.00–3.46 Å
Pb ×1 at 0.2145 0.8532 0.3083; neighbours 2 O at 2.28–2.35 Å, 1 F at 2.58 Å, 4 Cl at 2.89–3.35 Å
Pb ×1 at 0.3530 0.8357 0.7400; neighbours 2 O at 2.25–2.35 Å, 1 F at 2.52 Å, 5 Cl at 2.99–3.47 Å
Pb ×1 at 0.1570 0.2901 0.1911; neighbours 2 O at 2.29–2.33 Å, 1 F at 2.54 Å, 5 Cl at 2.95–3.40 Å
Pb ×1 at 0.8747 0.8457 0.7709; neighbours 2 O at 2.26–2.35 Å, 1 F at 2.54 Å, 4 Cl at 2.80–3.33 Å
Pb ×1 at 0.8362 0.1139 0.2131; neighbours 1 O at 2.28 Å, 2 F at 2.41 Å, 4 Cl at 2.76–3.52 Å
Pb ×1 at 0.7085 0.1843 0.8044; neighbours 1 O at 2.28 Å, 2 F at 2.38–2.46 Å, 5 Cl at 2.99–3.36 Å
Cl ×1 at 0.5015 0.6021 0.5818; neighbours 2 Ag at 2.36–2.97 Å, 3 Pb at 2.99–3.36 Å
Cl ×1 at 0.8202 0.2032 0.5633; neighbours 2 Ag at 2.48–2.80 Å, 3 Pb at 3.03–3.23 Å
Cl ×1 at 0.3653 0.1558 0.0444; neighbours 2 Ag at 2.81–2.92 Å, 3 Pb at 3.00–3.13 Å
Cl ×1 at 0.7954 0.5570 0.8939; neighbours 2 Ag at 2.40–2.94 Å, 2 Pb at 3.21–3.32 Å
+++
The piece goes on here.

Others have black lines on their faces.

! If they can, they really want to kill this guy, their mouths are too "rest assured, no one will die."

Li Bufan shook his head.

"No one is going to die hahaha No one is going to die This is definitely the funniest joke I've ever heard!!"

Ajax laughed madly: "You are very strong, even if a nuclear bomb can't be killed, but what about them, don't be bragging.

! Even if they can't be blown up, there are still hundreds of thousands of people buried with them!!"

"Listen, what a sweet, what a beautiful sound. It's coming, coming, coming!!"

Boom!! The nuclear bomb finally exploded, and a huge mushroom cloud was about to soar into the sky.

Everyone changed their color in amazement! Perhaps it was only one hundredth of a second, and everyone's expressions were frozen and shocked, but also in this hundredth of a second, Li Bufan made a move.

Divine power!! Li Bufan has obtained the kaleidoscope writing wheel eyes, awakened two special abilities, the left eye reads the moon, the right eye power, and at the same time, he can also use the full body Susanou, and his awakened power can transfer any energy All moved to a different space! At the moment when the nuclear bomb exploded, at the moment when everyone was shocked, shocked, sluggish, and Ajax screamed madly - God's might, start it!! Huh!! Everyone is in the sky, and the space begins Distorted, the black lines rotated clockwise, forming a black space vortex, and the huge energy of the nuclear explosion was instantly sucked into the space vortex and transferred to a different space.

After a few seconds, the spatial vortex disappeared.



Ajax's eyes widened in disbelief and exclaimed, "This is impossible! Damn it,

Chapter 253 End? No, the game has just begun! (4 requests for subscription)

Chapter 254 Everyone is Equal: If you want your head, of course everyone has to fall! (1 request for subscription)

Hell's Kitchen, Jinhe Base Camp.


After the nuclear bomb crisis was lifted and Ajax was killed, everyone dispersed. Li Bufan and others returned to the Hell's Kitchen. Deadpool, Jin Bin, Bullseye, and Bagley, the core glove of the Jin Bin gang, all gathered in the office. .

Deadpool tilted Erlang's legs and said, "Li, what else do you want to do, just say it straight."

"But I thought about it carefully. Even the **** of Ajax was killed. It seems that there is nothing wrong with it. Hey, boring, boring, life, it's always like this, rotating between fun and boring, there is always more boring. of"

Li Bufan said: "Wade, when did you become a philosopher"


Deadpool laughed and said, "Brother is what it is, do you want to show you that there is too much ink in your stomach?"

"No need."

Li Bufan shook his head and said, "There will be very interesting things soon."

Deadpool's eyes lit up: "What"

Li Bufan clicked the corner of his mouth and said: "Ajax is offering a reward of 200 million. According to the information I have received, at least 120 international killers have entered New York. They all want to exchange my head for money, so they should always pay a price. ."

Deadpool said: "Um, what's the price for a little bit"

Li Bufan: "They want my head, so the price for this is naturally their head."

Deadpool's eyes widened! "Wait a minute! I don't understand what you mean, you mean to kill a few people"

"What do you want Wade."

Li Bufan smiled and said, "If I want to kill a few people, I'll still chat with you here.

What kind of society is now a civilized society, where everyone is equal. Since we need a brain, of course we need everyone."

Nima!! The corners of everyone's lips twitched. It's a very civilized society, and everyone is equal. That's what it meant.

Bagley sweats profusely:

Deadpool said: "Fuck, it seems that you really want to do a big vote, you do it but more than a thousand assassins, let's not say how difficult it is to kill them, it is even more difficult.

Why find them all."

Li Bufan snapped his fingers and said, "Simple."

"Golden Union."

Jin Bin said: "What are your orders?"

Li Bufan said: "You immediately.

Through the channels of the underground world, declare to all the killers that you want to kill me and offer another 500 million hidden flowers.As long as you participate, there will be rewards.

Ikeen Island is your property, right?"

Jin Bin was shocked, nodded instinctively, and said, "Yes."

Ikeen Island, located 10 outside Brooklyn, is an isolated island. It was bought by Jin and bought many years ago.

Li Bufan thought for two seconds, and said: "First, at 12:1 tomorrow, all the killers who can board Ikern Island are friends of your Golden Union. As long as they land on the island, they will get one hundred thousand U.S. dollars to participate. prize.

This is more than one billion."

"Second, you can carry weapons. You will not impose any restrictions on them, so they must be assured."

"Thirdly, whoever can kill Li Bufan with the remaining money will have the money! It can be assassinated either alone or in a group. Which team succeeds in the assassination, and all the remaining money belongs to that... team."

"By the way, while releasing these news, you make up another story, how did I oppress you, how did you get angry, understand?

Jin Heian nodded and said, "I understand.

Bagley, you immediately.